Task:
Copy the lines further on exactly.

Data:
'''
# Relaxed crystal structures (computed, machine-learned potential, ±0.05 eV per atom)

### CaVH6Si4O15
Space group Cc (No. 9), 108 atoms in the conventional cell
Cell: a = 13.606 Å, b = 10.406 Å, c = 9.023 Å, β = 90.01 °
Ca ×4 at 0.0001 0.2350 0.7465; neighbours 7 O at 2.23–2.48 Å
V ×4 at 0.0001 0.9510 0.5686; neighbours 5 O at 1.58–1.89 Å
Si ×4 at 0.7102 0.6035 0.6037; neighbours 4 O at 1.60–1.62 Å
Si ×4 at 0.2899 0.6035 0.6037; neighbours 4 O at 1.60–1.62 Å
Si ×4 at 0.7138 0.6438 0.9418; neighbours 4 O at 1.60–1.63 Å
Si ×4 at 0.2864 0.6439 0.9418; neighbours 4 O at 1.60–1.63 Å
H ×4 at 0.0854 0.4716 0.7829; neighbours 1 O at 0.99 Å
H ×4 at 0.9150 0.4717 0.7829; neighbours 1 O at 0.99 Å
H ×4 at 0.1635 0.3985 0.6975; neighbours 1 O at 0.97 Å
H ×4 at 0.8369 0.3985 0.6977; neighbours 1 O at 0.97 Å
H ×4 at 0.9996 0.6318 0.8764; neighbours 1 O at 1.06 Å
H ×4 at 0.0006 0.6506 0.6970; neighbours 1 O at 0.96 Å
O ×4 at 0.5927 0.5809 0.6041; neighbours 1 Si at 1.62 Å, 1 V at 1.88 Å, 1 Ca at 2.41 Å
O ×4 at 0.4074 0.5808 0.6041; neighbours 1 Si at 1.62 Å, 1 V at 1.88 Å, 1 Ca at 2.41 Å
O ×4 at 0.0944 0.1346 0.9504; neighbours 1 Si at 1.63 Å, 1 V at 1.89 Å, 1 Ca at 2.48 Å
O ×4 at 0.9058 0.1348 0.9506; neighbours 1 Si at 1.63 Å, 1 V at 1.89 Å, 1 Ca at 2.48 Å
O ×4 at 0.7417 0.7255 0.5072; neighbours 2 Si at 1.60 Å
O ×4 at 0.2583 0.7255 0.5071; neighbours 2 Si at 1.60 Å
O ×4 at 0.7594 0.4725 0.5408; neighbours 2 Si at 1.62 Å
O ×4 at 0.2408 0.4726 0.5408; neighbours 2 Si at 1.62 Å
O ×4 at 0.7466 0.6291 0.7713; neighbours 2 Si at 1.61 Å
O ×4 at 0.2536 0.6291 0.7712; neighbours 2 Si at 1.61 Å
O ×4 at 0.0001 0.8744 0.7193; neighbours 1 V at 1.58 Å
O ×4 at 0.1219 0.3893 0.7836; neighbours 2 H at 0.97–0.99 Å, 1 Ca at 2.33 Å
O ×4 at 0.8783 0.3895 0.7839; neighbours 2 H at 0.97–0.99 Å, 1 Ca at 2.33 Å
O ×4 at 0.0004 0.5850 0.7715; neighbours 2 H at 0.96–1.06 Å
O ×4 at 0.9995 0.3207 0.5195; neighbours 1 Ca at 2.23 Å
Volume 319.4 Å³ per formula unit, formation energy -60.92 eV per formula unit

### CaZnH2SiO5
Space group Cc (No. 9), 40 atoms in the conventional cell
Cell: a = 5.105 Å, b = 15.839 Å, c = 5.400 Å, β = 103.31 °
Ca ×4 at 0.1468 0.0725 0.8549; neighbours 7 O at 2.30–2.74 Å
Zn ×4 at 0.9926 0.2494 0.4942; neighbours 4 O at 1.94–1.97 Å
Si ×4 at 0.9825 0.3621 0.9764; neighbours 4 O at 1.62–1.66 Å
H ×4 at 0.3489 0.4172 0.7750; neighbours 1 O at 0.98 Å
H ×4 at 0.1773 0.4870 0.6013; neighbours 1 O at 1.00 Å
O ×4 at 0.3554 0.4580 0.6396; neighbours 2 H at 0.98 Å, 2 Ca at 2.42–2.46 Å
O ×4 at 0.8104 0.1438 0.5443; neighbours 1 Si at 1.63 Å, 1 Zn at 1.96 Å, 1 Ca at 2.39 Å
O ×4 at 0.8560 0.2929 0.1478; neighbours 1 Si at 1.66 Å, 2 Zn at 1.96 Å, 1 Ca at 2.74 Å
O ×4 at 0.8671 0.3406 0.6776; neighbours 1 Si at 1.62 Å, 1 Zn at 1.94 Å, 1 Ca at 2.30 Å
O ×4 at 0.3905 0.0453 0.5488; neighbours 1 Si at 1.62 Å, 2 Ca at 2.33–2.35 Å
Volume 106.2 Å³ per formula unit, formation energy -24.22 eV per formula unit

### CaZn2HSi2O7
Space group Ama2 (No. 40), 52 atoms in the conventional cell
Cell: a = 12.459 Å, b = 6.198 Å, c = 8.533 Å
Ca ×4 at 0.2500 0.7502 0.3993; neighbours 5 O at 2.35 Å
Zn ×4 at 0.0000 0.0000 0.5049; neighbours 4 O at 1.94 Å
Zn ×4 at 0.0000 0.0000 0.0052; neighbours 4 O at 1.94 Å
Si ×8 at 0.1318 0.2502 0.2666; neighbours 4 O at 1.61–1.67 Å
H ×4 at 0.2500 0.2548 0.5910
O ×4 at 0.2500 0.7504 0.6748; neighbours 2 Si at 1.67 Å, 1 Ca at 2.35 Å
O ×8 at 0.0437 0.7501 0.6261; neighbours 1 Si at 1.63 Å, 2 Zn at 1.94 Å
'''

Answer:
# Relaxed crystal structures (computed, machine-learned potential, ±0.05 eV per atom)

### CaVH6Si4O15
Space group Cc (No. 9), 108 atoms in the conventional cell
Cell: a = 13.606 Å, b = 10.406 Å, c = 9.023 Å, β = 90.01 °
Ca ×4 at 0.0001 0.2350 0.7465; neighbours 7 O at 2.23–2.48 Å
V ×4 at 0.0001 0.9510 0.5686; neighbours 5 O at 1.58–1.89 Å
Si ×4 at 0.7102 0.6035 0.6037; neighbours 4 O at 1.60–1.62 Å
Si ×4 at 0.2899 0.6035 0.6037; neighbours 4 O at 1.60–1.62 Å
Si ×4 at 0.7138 0.6438 0.9418; neighbours 4 O at 1.60–1.63 Å
Si ×4 at 0.2864 0.6439 0.9418; neighbours 4 O at 1.60–1.63 Å
H ×4 at 0.0854 0.4716 0.7829; neighbours 1 O at 0.99 Å
H ×4 at 0.9150 0.4717 0.7829; neighbours 1 O at 0.99 Å
H ×4 at 0.1635 0.3985 0.6975; neighbours 1 O at 0.97 Å
H ×4 at 0.8369 0.3985 0.6977; neighbours 1 O at 0.97 Å
H ×4 at 0.9996 0.6318 0.8764; neighbours 1 O at 1.06 Å
H ×4 at 0.0006 0.6506 0.6970; neighbours 1 O at 0.96 Å
O ×4 at 0.5927 0.5809 0.6041; neighbours 1 Si at 1.62 Å, 1 V at 1.88 Å, 1 Ca at 2.41 Å
O ×4 at 0.4074 0.5808 0.6041; neighbours 1 Si at 1.62 Å, 1 V at 1.88 Å, 1 Ca at 2.41 Å
O ×4 at 0.0944 0.1346 0.9504; neighbours 1 Si at 1.63 Å, 1 V at 1.89 Å, 1 Ca at 2.48 Å
O ×4 at 0.9058 0.1348 0.9506; neighbours 1 Si at 1.63 Å, 1 V at 1.89 Å, 1 Ca at 2.48 Å
O ×4 at 0.7417 0.7255 0.5072; neighbours 2 Si at 1.60 Å
O ×4 at 0.2583 0.7255 0.5071; neighbours 2 Si at 1.60 Å
O ×4 at 0.7594 0.4725 0.5408; neighbours 2 Si at 1.62 Å
O ×4 at 0.2408 0.4726 0.5408; neighbours 2 Si at 1.62 Å
O ×4 at 0.7466 0.6291 0.7713; neighbours 2 Si at 1.61 Å
O ×4 at 0.2536 0.6291 0.7712; neighbours 2 Si at 1.61 Å
O ×4 at 0.0001 0.8744 0.7193; neighbours 1 V at 1.58 Å
O ×4 at 0.1219 0.3893 0.7836; neighbours 2 H at 0.97–0.99 Å, 1 Ca at 2.33 Å
O ×4 at 0.8783 0.3895 0.7839; neighbours 2 H at 0.97–0.99 Å, 1 Ca at 2.33 Å
O ×4 at 0.0004 0.5850 0.7715; neighbours 2 H at 0.96–1.06 Å
O ×4 at 0.9995 0.3207 0.5195; neighbours 1 Ca at 2.23 Å
Volume 319.4 Å³ per formula unit, formation energy -60.92 eV per formula unit

### CaZnH2SiO5
Space group Cc (No. 9), 40 atoms in the conventional cell
Cell: a = 5.105 Å, b = 15.839 Å, c = 5.400 Å, β = 103.31 °
Ca ×4 at 0.1468 0.0725 0.8549; neighbours 7 O at 2.30–2.74 Å
Zn ×4 at 0.9926 0.2494 0.4942; neighbours 4 O at 1.94–1.97 Å
Si ×4 at 0.9825 0.3621 0.9764; neighbours 4 O at 1.62–1.66 Å
H ×4 at 0.3489 0.4172 0.7750; neighbours 1 O at 0.98 Å
H ×4 at 0.1773 0.4870 0.6013; neighbours 1 O at 1.00 Å
O ×4 at 0.3554 0.4580 0.6396; neighbours 2 H at 0.98 Å, 2 Ca at 2.42–2.46 Å
O ×4 at 0.8104 0.1438 0.5443; neighbours 1 Si at 1.63 Å, 1 Zn at 1.96 Å, 1 Ca at 2.39 Å
O ×4 at 0.8560 0.2929 0.1478; neighbours 1 Si at 1.66 Å, 2 Zn at 1.96 Å, 1 Ca at 2.74 Å
O ×4 at 0.8671 0.3406 0.6776; neighbours 1 Si at 1.62 Å, 1 Zn at 1.94 Å, 1 Ca at 2.30 Å
O ×4 at 0.3905 0.0453 0.5488; neighbours 1 Si at 1.62 Å, 2 Ca at 2.33–2.35 Å
Volume 106.2 Å³ per formula unit, formation energy -24.22 eV per formula unit

### CaZn2HSi2O7
Space group Ama2 (No. 40), 52 atoms in the conventional cell
Cell: a = 12.459 Å, b = 6.198 Å, c = 8.533 Å
Ca ×4 at 0.2500 0.7502 0.3993; neighbours 5 O at 2.35 Å
Zn ×4 at 0.0000 0.0000 0.5049; neighbours 4 O at 1.94 Å
Zn ×4 at 0.0000 0.0000 0.0052; neighbours 4 O at 1.94 Å
Si ×8 at 0.1318 0.2502 0.2666; neighbours 4 O at 1.61–1.67 Å
H ×4 at 0.2500 0.2548 0.5910
O ×4 at 0.2500 0.7504 0.6748; neighbours 2 Si at 1.67 Å, 1 Ca at 2.35 Å
O ×8 at 0.0437 0.7501 0.6261; neighbours 1 Si at 1.63 Å, 2 Zn at 1.94 Å